Xerocomus illudens
Xerocomus illudens is an edible bolete that fruits July-October. It forms mycorrhizal relationships with oaks and possibly other hardwoods. The cap is cinnamon-brown or pinkish-cinnamon colored. The pores are lemon yellow and angular. The flesh is pale yellow and does not stain blue. The stem is mustard-yellow and has a course net. Spore print is […]
Asparagus officinalis – Wild Asparagus
Wild Asparagus (Asparagus officinalis) is the same species as cultivated asparagus. The plant has escaped cultivation and can now be found growing in riverbanks and seashores that receive full to partial sun. Being a perennial, the plant will re-grow in the same spot year after year. Shoots that look like store-bought asparagus appear in early […]
Craterellus fallax – Black Trumpet
Black trumpets (Craterellus fallax) are a delicious wild mushroom whose flavor is compared to truffles. Black trumpets can be found summer to fall. They often fruit in moss, near oak and beech trees. Black trumpets can be either mycorrhizal or saprobic. They are in the same family as chanterelles and are often found growing in […]
Silphium perfoliatum – Cup plant
Cup plant (Silphium perfoliatum) is a perennial in the dandelion family. Cup plants are native to prairies in the central United States. They can be found growing in partial to full sun in moist soil. The plant often forms large colonies by rhizome. The cup plant is named for the cup that the leaves form […]
Lunaria annua – Annual Honesty
Annual honesty (Lunaria annua) is a non-native biennial that can be found in cultivated gardens and as an escapee in woodlands and waste places. Annual honesty, also known as the “money plant”, has finely hairy, heart-shaped leaves with toothed edges. The flowers have four petals in a cross shape. They are usually purple but can […]
Heracleum maximum – Cow parsnip
Cow Parsnip (Heracleum maximum) is a native perennial in the carrot (Apiaceae) family. Cow parsnip can be found along rivers, swamps, and forest edges. It prefers partial to full sun. Cow parsnip has 3-part, alternate, compound leaves with irregularly toothed and lobed margins. The leaves can grow to be 2 feet across at maturity. […]
Aegopodium podagraria – Ground Elder
Ground Elder (Aegopodium podagraria) is an edible, invasive plant in the carrot family. Ground elder can be identified by its toothed, hairless leaves in groups of three. The plant grows less than a foot tall. The stalks are grooved and hairless, unlike Wild Carrot. In May-June, the plant sends up a flower stalk that grows […]
Sambucus racemosa – Red Elderberry
Red Elderberry (Sambucus racemosa) is a native plant found in moist areas with partial to full sun. Red elderberries can be identified by their opposite leaves divided into 5-7 leaflets. The red fruit ripens July-August. Red elderberry stems, bark, leaves, and roots contain cyanide-producing toxins. Red elderberry seeds are also poisonous. Raw fruits may cause […]
Caulophyllum thalictroides – Blue Cohosh
Blue Cohosh (Caulophyllum thalictroides) is a native plant that was traditionally used to induce labor. Blue cohosh grows best in mixed hardwoods. It can be identified by its blueish green lobed leaves. Blue cohosh is a non-aggressive plant that is at risk for over-harvesting. Thoroughly roasted seeds of the blue cohosh berry have been […]
Cicuta spp. – Water Hemlock
Water hemlock (Cicuta spp.) is the most toxic plant in North America. Water hemlock contains cicutoxin which acts on the central nervous system causing seizures and often death. All parts of the plant are toxic, although the roots contain the highest levels of cicutoxin. Treatment for water hemlock poisoning includes activated charcoal and anticonvulsant medications. […]
Gyroporus castaneus – Chestnut Bolete
The Chestnut Bolete (Gyroporus castaneus) is an edible mushroom that can be found fruiting summer to fall. The chestnut bolete can be found in Europe and eastern North America. It grows singly or in small groups near hardwood trees, often oak and sweet chestnut. It is unclear if the mushroom has a mycorrhizal or saprobic […]
Oenothera biennis – Common Evening Primrose
Common Evening Primrose (Oenothera biennis) is a native plant that is edible tip to root. It can be found growing in yard edges and old fields. It will even grow in sand and clay. Evening primrose is a biennial, producing a basal rosette its first year and sending up a tall flower stalk its second […]
Eutrochium spp. – Joe-Pye weed
Joe-Pye Weed (Eutrochium spp.) is a native plant that has been used medicinally for centuries. There are five different Joe-pye weed (Eutrochium) species present in North America. They often hybridize so can be difficult to differentiate. Joe-pye weeds have pink-purple flowers that are present summer-fall. The stem is tall, erect, and has leaves arranged around […]
Daucus carota – Wild Carrot
Wild Carrot (Daucus carota) is an edible plant that was introduced here from Europe. Wild carrot, also known as Queen Anne’s Lace, is the same exact species as our cultivated carrot. Wild carrot can be found in sunny fields, disturbed soils, and parks. Wild carrot has finely divided, feathery leaves similar to our cultivated carrot. […]
Entoloma abortivum – Shrimp of the Woods
Shrimp of the Woods (Entoloma abortivum) is a unique looking mushroom that develops when an Entoloma fungus parasitizes a honey mushroom (Armillaria sp.). Shrimp of the woods can be found from September-November in decaying forest material. Shrimp of the woods have a folded, twisted, brain-like shape with a pink interior. They have no gills. The […]
Armillaria gallica – Bulbous Honey Mushroom
(a data listing from elsewhere)
____________
Vibrations of CC(=O)/C=C/Cc1ccc(C(F)(F)F)cc1, C12H11F3O (calculated, gas phase, harmonic)

Harmonic vibrations (cm^-1): 3, 19, 28, 39, 91, 140, 144, 161, 185, 208, 244, 295, 349, 369, 404, 417, 422, 495, 533, 540, 570, 585, 605, 641, 646, 748, 764, 805, 817, 846, 856, 881, 940, 976, 993, 1008, 1012, 1038, 1048, 1090, 1101, 1128, 1178, 1187, 1206, 1208, 1227, 1278, 1292, 1326, 1337, 1345, 1356, 1361, 1398, 1448, 1479, 1484, 1488, 1559, 1631, 1668, 1693, 1739, 3042, 3049, 3090, 3121, 3158, 3167, 3170, 3180, 3182, 3205, 3216
Zero-point energy: 536 kJ/mol
Entropy at 298.15 K (vibrations below 60 cm^-1 counted as 60): 520.3 J/(mol K)
Rotational constants (GHz): 1.268, 0.181, 0.173
____________
The Bulbous Honey Mushroom (Armillaria gallica) is a parasitic and saprobic mushroom that can be found July-November. Honey mushrooms will always be growing on wood, although sometimes the wood is buried. The mushrooms grow in clusters. Cap color varies from yellow to brown. Armillaria gallica tends to have more of a brown cap color, while […]
Lycoperdon pratense – Meadow Puffball
The Meadow Puffball (Lycoperdon pratense) is an edible puffball mushroom that can be found in lawns, meadows, and parks. Edible puffball mushrooms lack gills and are pure white inside. The meadow puffball has a stump-like stem, which differentiates it from the also edible Giant puffball (Calvatia gigantea) which lacks a stem. Once the interior […]